[Material]
Computed conformers (isolated molecules, atoms numbered as in the SMILES, hydrogens last, from a machine-learned potential, ±0.1 kcal/mol)

**C#CN1[C@@H](O)NC[C@@H]2NCC[C@]21N(C)C**

| conformer | shape | energy above the lowest (kcal/mol) |
| --- | --- | --- |
| 1 | N3-C4-O5-H18 69°; C11-C12-N13-C14 73° | 0.00 |
| 2 | N3-C4-O5-H18 -55°; C11-C12-N13-C14 76° | 0.58 |
| 3 | N3-C4-O5-H18 -51°; C11-C12-N13-C14 74° | 2.39 |
| 4 | N3-C4-O5-H18 -66°; C11-C12-N13-C14 -63° | 3.98 |

**C#CN1[C@@H](O)NC[C@H]2NCC[C@@]21N(C)C**

| conformer | shape | energy above the lowest (kcal/mol) |
| --- | --- | --- |
| 1 | N3-C4-O5-H18 49°; C11-C12-N13-C14 59°; hydrogen bond O5-H···N13 1.95 Å | 0.00 |
| 2 | N3-C4-O5-H18 49°; C11-C12-N13-C14 -66°; hydrogen bond O5-H···N13 1.92 Å | 1.35 |
| 3 | N3-C4-O5-H18 176°; C11-C12-N13-C14 -73° | 4.60 |
| 4 | N3-C4-O5-H18 50°; C11-C12-N13-C14 -69° | 5.57 |

**C#CN1[C@@H](O)NC[C@H]2NCC[C@]21N(C)C**

| conformer | shape | energy above the lowest (kcal/mol) |
| --- | --- | --- |
| 1 | N3-C4-O5-H18 -52°; C11-C12-N13-C14 39° | 0.00 |
| 2 | N3-C4-O5-H18 47°; C11-C12-N13-C14 171° | 0.98 |
| 3 | N3-C4-O5-H18 174°; C11-C12-N13-C14 -48° | 1.65 |
| 4 | N3-C4-O5-H18 176°; C11-C12-N13-C14 48° | 2.98 |

**C#CN1[C@@](N)(S(C)(=O)=O)[C@H]([Si](C)(C)CCC)[C@@H]2[C@@H](O)C[C@]21C**

| conformer | shape | energy above the lowest (kcal/mol) |
| --- | --- | --- |
| 1 | N3-C4-N5-H24 43°; N3-C4-S6-C7 -51°; C4-C10-Si11-C12 -175°; C10-Si11-C14-C15 57°; Si11-C14-C15-C16 177° | 0.00 |
| 2 | N3-C4-N5-H24 44°; N3-C4-S6-C7 -50°; C4-C10-Si11-C12 -176°; C10-Si11-C14-C15 56°; Si11-C14-C15-C16 177° | 0.29 |
| 3 | N3-C4-N5-H24 165°; N3-C4-S6-C7 -53°; C4-C10-Si11-C12 61°; C10-Si11-C14-C15 -41°; Si11-C14-C15-C16 -62° | 0.72 |
| 4 | N3-C4-N5-H24 55°; N3-C4-S6-C7 54°; C4-C10-Si11-C12 -64°; C10-Si11-C14-C15 -41°; Si11-C14-C15-C16 -61° | 1.21 |
| 5 | N3-C4-N5-H24 -64°; N3-C4-S6-C7 -53°; C4-C10-Si11-C12 71°; C10-Si11-C14-C15 -51°; Si11-C14-C15-C16 -180° | 1.27 |

**C#CN1[C@@](N)(S(C)(=O)=O)[C@H]([Si](C)(C)CCC)[C@H]2[C@@H](O)C[C@]21C**

| conformer | shape | energy above the lowest (kcal/mol) |
| --- | --- | --- |
| 1 | N3-C4-N5-H24 163°; N3-C4-S6-C7 -57°; C4-C10-Si11-C12 -68°; C10-Si11-C14-C15 145°; Si11-C14-C15-C16 66°; hydrogen bond O19-H···O8 1.91 Å | 0.00 |
| 2 | N3-C4-N5-H24 59°; N3-C4-S6-C7 175°; C4-C10-Si11-C12 177°; C10-Si11-C14-C15 -179°; Si11-C14-C15-C16 75°; hydrogen bond O19-H···O9 1.90 Å | 3.10 |
| 3 | N3-C4-N5-H24 61°; N3-C4-S6-C7 38°; C4-C10-Si11-C12 53°; C10-Si11-C14-C15 176°; Si11-C14-C15-C16 179° | 4.52 |
| 4 | N3-C4-N5-H24 -180°; N3-C4-S6-C7 42°; C4-C10-Si11-C12 -149°; C10-Si11-C14-C15 33°; Si11-C14-C15-C16 62° | 5.47 |
| 5 | N3-C4-N5-H24 61°; N3-C4-S6-C7 37°; C4-C10-Si11-C12 -127°; C10-Si11-C14-C15 166°; Si11-C14-C15-C16 -87° | 5.55 |

**C#CN1[C@@H]2[C@@H]([C@@H](C)N[C@@]34CCCCC[C@@H]3CNCC4)CS[C@@]21F**

| conformer | shape | energy above the lowest (kcal/mol) |
| --- | --- | --- |
| 1 | C4-C5-C6-C7 -73°; C5-C6-N8-C9 167°; C6-N8-C9-C10 -158°; N8 on C9 equatorial; C10 on C9 axial; C14 on C15 equatorial | 0.00 |
| 2 | C4-C5-C6-C7 58°; C5-C6-N8-C9 74°; C6-N8-C9-C10 30°; N8 on C9 equatorial; C10 on C9 axial; C14 on C15 equatorial | 0.45 |
| 3 | C4-C5-C6-C7 -71°; C5-C6-N8-C9 155°; C6-N8-C9-C10 78°; N8 on C9 equatorial; C10 on C9 axial; C14 on C15 equatorial | 0.80 |
| 4 | C4-C5-C6-C7 -69°; C5-C6-N8-C9 139°; C6-N8-C9-C10 55°; N8 on C9 equatorial; C10 on C9 axial; C14 on C15 equatorial | 1.98 |

[Request]
Starting at the line with "(C)CCC)[C@H]2[C@@H](O)C[C@]21C**", write out the rest of the lines before this.

[Reply]
**C#CN1[C@@](N)(S(C)(=O)=O)[C@H]([Si](C)(C)CCC)[C@H]2[C@@H](O)C[C@]21C**

| conformer | shape | energy above the lowest (kcal/mol) |
| --- | --- | --- |
| 1 | N3-C4-N5-H24 163°; N3-C4-S6-C7 -57°; C4-C10-Si11-C12 -68°; C10-Si11-C14-C15 145°; Si11-C14-C15-C16 66°; hydrogen bond O19-H···O8 1.91 Å | 0.00 |
| 2 | N3-C4-N5-H24 59°; N3-C4-S6-C7 175°; C4-C10-Si11-C12 177°; C10-Si11-C14-C15 -179°; Si11-C14-C15-C16 75°; hydrogen bond O19-H···O9 1.90 Å | 3.10 |
| 3 | N3-C4-N5-H24 61°; N3-C4-S6-C7 38°; C4-C10-Si11-C12 53°; C10-Si11-C14-C15 176°; Si11-C14-C15-C16 179° | 4.52 |
| 4 | N3-C4-N5-H24 -180°; N3-C4-S6-C7 42°; C4-C10-Si11-C12 -149°; C10-Si11-C14-C15 33°; Si11-C14-C15-C16 62° | 5.47 |
| 5 | N3-C4-N5-H24 61°; N3-C4-S6-C7 37°; C4-C10-Si11-C12 -127°; C10-Si11-C14-C15 166°; Si11-C14-C15-C16 -87° | 5.55 |

**C#CN1[C@@H]2[C@@H]([C@@H](C)N[C@@]34CCCCC[C@@H]3CNCC4)CS[C@@]21F**

| conformer | shape | energy above the lowest (kcal/mol) |
| --- | --- | --- |
| 1 | C4-C5-C6-C7 -73°; C5-C6-N8-C9 167°; C6-N8-C9-C10 -158°; N8 on C9 equatorial; C10 on C9 axial; C14 on C15 equatorial | 0.00 |
| 2 | C4-C5-C6-C7 58°; C5-C6-N8-C9 74°; C6-N8-C9-C10 30°; N8 on C9 equatorial; C10 on C9 axial; C14 on C15 equatorial | 0.45 |
| 3 | C4-C5-C6-C7 -71°; C5-C6-N8-C9 155°; C6-N8-C9-C10 78°; N8 on C9 equatorial; C10 on C9 axial; C14 on C15 equatorial | 0.80 |
| 4 | C4-C5-C6-C7 -69°; C5-C6-N8-C9 139°; C6-N8-C9-C10 55°; N8 on C9 equatorial; C10 on C9 axial; C14 on C15 equatorial | 1.98 |

这可行,但 Resharper在注释行上说“访问已处置的闭包”

using (var db = new SQLiteConnection(SQLitePath))

                db.RunInTransaction(() =>
                    db.Insert(new Locations // Resharper: "Access to disposed closure" ???
                        PersonId = personId,
                        Latitude = latitude,
                        Longitude = longitude,
                        SentTimeUTC = sentTimeUTC,
                        ReceivedTimeLocal = receivedTimeLocal,
                        CivicAddress = civicAddress

这种替代方法也有效,但与 Resharper 的手指摆动相同:

    var db = new SQLiteConnection(SQLitePath);

        db.RunInTransaction(() =>
            db.Insert(new Locations // this works, although Resharper warns: "Access to disposed closure" ???
                   PersonId = personId,
                      Latitude = latitude,
                      Longitude = longitude,
                      SentTimeUTC = sentTimeUTC,
                      ReceivedTimeLocal = ReceivedTimeLocal,
                      CivicAddress = civicAddress

它们都有效,所以我想这并不重要,但是一种方式比另一种方式更可取吗?有没有办法安抚 Resharper 并仍然完成工作?


Donal 所说的似乎是明智的,但在 xaction 中的 Insert 语句中,我仍然收到 Resharper “潜在代码质量问题”的警告:

public void InsertLocationRecord(string personId, double latitude, double longitude,
    DateTime sentTimeUTC, DateTime receivedTimeLocal, string civicAddress) 
    Locations locs = new Locations { PersonId = personId,
                                     Latitude = latitude,
                                     Longitude = longitude,
                                     SentTimeUTC = sentTimeUTC,
                                     ReceivedTimeLocal = receivedTimeLocal,
                                     CivicAddress = civicAddress

    using (var db = new SQLiteConnection(SQLitePath))

        db.RunInTransaction(() =>
                                    db.Insert(locs); // Still get, "Access to disposed closure" on this line.

也许我以错误的方式重构问题?我想这与以前的方式并没有太大的不同;如何确保 locs 实例已处理?或者这不是这里的问题吗?


2 回答 2


问题是您Locations在中间创建了一个自定义子类,它会拾取作为当前上下文的一部分不需要的各种东西,而 ReSharper 正在接受这一点(并且无法证明它不会以某种方式逃脱)。最简单的修复方法实际上是添加一个构造函数(或多个构造函数,如果需要),Locations以允许您使用所有正确的值实例化它而无需捕获闭包。

于 2012-12-25T09:02:44.297 回答

第 1 步: 假设您的 Location 类中有这样的代码。

class Locations { 
    int PersonId;
    int Latitude;
    int Longitude;
    int SentTimeUTC;
    int ReceivedTimeLocal;
    int CivicAddress;

    // Functions;

    // {
    // Disposable resource
    // }
    public Locations (latitude,longitude,sentTimeUTC,receivedTimeLocal,civicAddress)
        PersonId = personId;
        Latitude = latitude;
        Longitude = longitude;
        SentTimeUTC = sentTimeUTC;
        ReceivedTimeLocal = receivedTimeLocal;
        CivicAddress = civicAddress;

像这样将您的课程更改为 IDisposable 课程。

class Locations : IDisposable { 
    int PersonId;
    int Latitude;
    int Longitude;
    int SentTimeUTC;
    int ReceivedTimeLocal;
    int CivicAddress;

    // Functions;

    // {
    // Disposable resource
    // }
    public Locations (latitude,longitude,sentTimeUTC,receivedTimeLocal,civicAddress)
        PersonId = personId;
        Latitude = latitude;
        Longitude = longitude;
        SentTimeUTC = sentTimeUTC;
        ReceivedTimeLocal = receivedTimeLocal;
        CivicAddress = civicAddress;

    public void Dispose() {

    protected virtual void Dispose(bool disposing) {
        if (disposing) {
            // Free your disposable resources here

第2步: 然后将您的调用更改为原始代码

Locations locs = new Locations { PersonId = personId,
         Latitude = latitude,
         Longitude = longitude,
         SentTimeUTC = sentTimeUTC,
         ReceivedTimeLocal = receivedTimeLocal,
         CivicAddress = civicAddress
using (var db = new SQLiteConnection(SQLitePath))

db.RunInTransaction(() =>
        db.Insert(locs); // Still get, "Access to disposed closure" on this line.

using (Locations locs = new Locations { PersonId = personId,
         Latitude = latitude,
         Longitude = longitude,
         SentTimeUTC = sentTimeUTC,
         ReceivedTimeLocal = receivedTimeLocal,
         CivicAddress = civicAddress
    }) {
    using (var db = new SQLiteConnection(SQLitePath))

    db.RunInTransaction(() =>
            db.Insert(locs); // Still get, "Access to disposed closure" on this line.
于 2017-01-23T04:52:17.703 回答